Maplewood Says Yes to Sanctuary Status, Orange Stalls

The city of Maplewood is the first one to declare itself a sanctuary city in New Jersey this year, while neighboring Orange appears undecided. Both townships are located in Essex County. On Jan. 17, Maplewood chose to become a sanctuary city, and its mayor immediately stood behind the measure. “Maplewood is – and will continue to be – welcoming and open, embracing individuals of diverse racial, ethnic, religious and national backgrounds, and different ages and sexual orientation,” said Mayor Victor DeLuca.

He added: “Given the current political climate in Washington [with the advent of Donald Trump as president] it is important for the Maplewood Township Committee to be very clear about our intentions of upholding constitutional rights and liberties for all.”

DeLuca said that his city will not participate in policies that divide people based on citizenship or immigration status, or register people because of their country of origin or their beliefs.

In order to implement this measure, the approved resolution orders the municipality, local agencies and the city police to refrain from collaborating with federal immigration and customs agencies and authorities in identifying or detaining immigrants whose suspected crime is related to their legal status.

Next comes a table of results. The page continues afterwards.
<<<
# Calculated geometry and vibrations (gas phase, Å, at the energy minimum)

## CN(c1ccc([C@H](CO)B(O)O)c(CO)c1)c1nnon1, C11H15BN4O5

36
C11H15BN4O5
C 3.876 0.919 -0.807
N 2.685 1.483 -0.182
C 1.519 0.687 -0.098
C 1.384 -0.432 -0.918
C 0.257 -1.238 -0.820
C -0.773 -0.971 0.082
C -1.994 -1.867 0.128
C -1.622 -3.346 0.136
O -0.814 -3.698 1.250
B -2.968 -1.480 -1.070
O -3.709 -0.345 -1.066
O -3.036 -2.321 -2.142
C -0.633 0.162 0.901
C -1.715 0.583 1.857
O -2.845 1.142 1.171
C 0.499 0.969 0.812
C 2.666 2.824 0.045
N 3.795 3.599 -0.191
N 3.496 4.785 0.096
O 2.197 4.823 0.520
N 1.671 3.553 0.484
H 3.991 -0.106 -0.465
H 3.808 0.932 -1.896
H 4.743 1.495 -0.506
H 2.142 -0.678 -1.646
H 0.175 -2.088 -1.484
H -2.530 -1.672 1.059
H -1.141 -3.633 -0.801
H -2.526 -3.945 0.224
H -0.006 -3.182 1.198
H -3.552 0.189 -0.273
H -3.639 -1.986 -2.810
H -2.106 -0.258 2.422
H -1.322 1.312 2.566
H -2.554 1.961 0.761
H 0.579 1.827 1.462

Frequencies (harmonic, cm-1): 18, 36, 47, 51, 68, 88, 92, 111, 121, 160, 172, 190, 201, 226, 271, 291, 300, 316, 336, 344, 364, 370, 392, 395, 448, 468, 508, 518, 554, 560, 606, 628, 632, 662, 678, 754, 756, 771, 805, 809, 826, 833, 882, 902, 919, 953, 970, 974, 984, 1030, 1038, 1048, 1051, 1055, 1089, 1122, 1146, 1154, 1158, 1187, 1200, 1207, 1209, 1220, 1242, 1289, 1314, 1325, 1352, 1373, 1379, 1381, 1390, 1414, 1422, 1450, 1463, 1467, 1495, 1507, 1520, 1523, 1532, 1547, 1614, 1640, 1665, 3040, 3043, 3059, 3063, 3114, 3128, 3130, 3183, 3184, 3216, 3221, 3645, 3816, 3820, 3846
Zero-point energy: 736 kJ/mol
Entropy at 298.15 K (vibrations below 60 cm^-1 counted as 60): 611.3 J/(mol K)
Rotational constants (GHz): 0.584, 0.158, 0.143

## O=C(/C=C\OC(F)(F)F)CBr, C5H4BrF3O2

15
C5H4BrF3O2
O -1.962 2.020 -1.470
C -1.274 1.294 -0.783
C -0.053 0.694 -1.362
C 0.717 -0.280 -0.878
O 0.443 -0.909 0.312
C 1.427 -1.708 0.797
F 1.709 -2.705 -0.040
F 1.006 -2.210 1.935
F 2.553 -1.034 1.003
C -1.671 1.030 0.651
Br -0.406 1.915 1.831
H 0.218 1.089 -2.330
H 1.581 -0.649 -1.410
H -1.648 -0.022 0.912
H -2.641 1.475 0.833

Frequencies (harmonic, cm-1): 19, 33, 61, 99, 129, 140, 218, 332, 345, 433, 440, 483, 580, 607, 624, 636, 736, 751, 808, 823, 909, 946, 958, 1076, 1142, 1226, 1232, 1255, 1279, 1302, 1328, 1444, 1470, 1705, 1732, 3123, 3204, 3206, 3224
Zero-point energy: 240 kJ/mol
Entropy at 298.15 K (vibrations below 60 cm^-1 counted as 60): 446.1 J/(mol K)
Rotational constants (GHz): 1.158, 0.492, 0.386

* * *

## Calculated bond dissociation enthalpies of C=Cc1cccc(NCC#N)c1 (gas phase, 298.15 K, from a machine-learned potential, ±0.5 kcal/mol)

| bond | radicals formed | bond dissociation enthalpy (kcal/mol) |
| --- | --- | --- |
| C-C | [CH]=C (vinyl radical) + N#CCNc1c[c]ccc1 | 116.1 |
| C-N | C=Cc1c[c]ccc1 + N#CC[NH] | 101.4 |
| C-N | C=Cc1cccc([NH])c1 + [CH2]C#N | 63.4 |
| C-C | [CH2]Nc1cccc(C=C)c1 + [C]#N | 108.8 |
| C-H | [CH]=Cc1cccc(NCC#N)c1 + [H] (hydrogen atom) | 110.9 |
| C-H | C=[C]c1cccc(NCC#N)c1 + [H] (hydrogen atom) | 103.3 |
| C-H | C=Cc1[c]ccc(NCC#N)c1 + [H] (hydrogen atom) | 113.4 |
| C-H | C=Cc1c[c]cc(NCC#N)c1 + [H] (hydrogen atom) | 112.8 |
| C-H | C=Cc1cc[c]c(NCC#N)c1 + [H] (hydrogen atom) | 113.0 |
| N-H | C=Cc1cccc([N]CC#N)c1 + [H] (hydrogen atom) | 88.9 |
| C-H | C=Cc1cccc(N[CH]C#N)c1 + [H] (hydrogen atom) | 81.7 |
| C-H | C=Cc1[c]c(NCC#N)ccc1 + [H] (hydrogen atom) | 112.0 |
>>>

The measure was proposed at the request of local residents, community-based organizations and elected officials – from the mayor to council members – concerned about what might happen as the new administration enters Washington. Craig García, director of the NJ Working Families Alliance, said that these actions are being taken as a preventive measure in response to the president’s cam- paign announcements vowing to deport undocumented people. He added that the next step is to push to make New Jersey a sanctuary state. “As we get closer to having a presidency committed to deporting millions of undocumented immigrants, we must take measures to defend our immigrant communities,” said Gar- cía.

On the other hand, the city of Orange, which expected a favorable vote for a similar resolution on the same night, tabled the measure to become a sanctuary city. That means that the measure was still pending revision and reading, and it is expected to be reviewed again in four weeks, according to activists.

Opinions in the Orange Township City Council are divided. One member of the council who opposed the resolution was Christopher Jackson, who said that he defended immigrants and that they needed to be supported, but added that he did not see the urgency in adopting the definition.

“We disagree with Councilman Jackson and Councilwoman Tency Eason because of their lack of understanding of what Donald Trump’s presidential campaign has been and the immigrant community’s concern over what might happen,” said Virgilio Arán, co-founder of the Laundry Workers Center, which is promoting the project.

“I want to think that it is due to lack of knowledge, not fear, coming from one or two members of the council, rather than a refusal to pass the resolution. In other cities, legislators have not been ambivalent: They are either for or against it. Here, they don’t seem to have made up their mind yet,” said the activist. Finally, local advocates and organizations have requested a meeting with Police Director Todd Warren [which was scheduled for Jan. 24], who will explain the implications that declaring Orange a sanctuary city would have for the area’s law enforcement.